Why do you pay your employees and freelancers to develop software for you? Why do you spend money on training for them? Why do you pay external consultants to show you better ways of developing software? Just pause for a few seconds and think about it... All the reasons you could think about will boil down to two big themes: You spend money on software development to earn money or to save money. Anything else would not make sense. You want a return on your investment.

Are you losing money right now?

You want your software development organization to be like a well oiled machine. A machine that turns ideas into running, user-valued software. A machine that can turn customer requests into features in a predictable way: Where you know when you'll get the result and which quality you can expect. And it seldom works this way. Maybe you can not predict the quality of your results correctly because every now and then, some defects escape into production. Those defects can be ridiculously expensive. When you create software for "the market", you might lose customers and referrals. But even when you create in-house software, somebody using your software will not be able to work as effectively as possible and your organization loses money. And then there's the cost of fixing the defect, creating a hotfix, ... Maybe there is a deeper root cause for those quality issues: Maybe the design and architecture of your software is not as good as it could be. Maybe it is just not suitable for the new requirements anymore. Or it slowly degraded because people did not care enough or did not have the time to constantly improve it. Whatever the reason, your not-as-good-as-possible architecture and design cost you money. Implementing features now takes longer than it used to. More defects escape into production. Cost estimates become less and less accurate. You might have an even bigger problem: Not all the features you work on provide a high value to the user. You implement something, and as soon as it is in production, change requests are coming in. Maybe your analysts did not understand the users correctly. Or your developers did not implement the feature correctly. Or the users did not even know exactly what they wanted - until they saw the first version. Nevertheless, you'll have to do re-work and this costs money. You probably also lose some money in the long chain of little things that have to happen for software to come to life. Your process for developing software might be too inflexible. Maybe some of the people involved are not communicating as effective as possible. Maybe you are producing too many artifacts that do not add value. Maybe it just takes very long until you get working software after a feature request.

All teams struggle

Pasted in at this point: a table of results
/*
# Crystal structures (calculated, machine-learned potential, ±0.7 kcal/mol per atom)

BaMg6CdO8
Space group Pm (No. 6), 16 atoms in the conventional cell
Cell: a = 3.504 Å, b = 4.222 Å, c = 13.594 Å, β = 97.31 °
Ba ×1 at 0.1775 0.5000 0.9229
Mg ×1 at 0.4499 0.5000 0.4620
Mg ×1 at 0.9864 0.0000 0.5362
Mg ×1 at 0.0582 0.5000 0.6806
Mg ×1 at 0.8409 0.5000 0.2394
Mg ×1 at 0.5974 0.0000 0.7615
Mg ×1 at 0.3768 0.0000 0.3155
Cd ×1 at 0.7559 0.0000 0.0795
O ×1 at 0.5955 0.5000 0.7556
O ×1 at 0.3768 0.5000 0.3138
O ×1 at 0.0608 0.0000 0.6869
O ×1 at 0.8413 0.0000 0.2448
O ×1 at 0.7794 0.5000 0.0890
O ×1 at 0.9855 0.5000 0.5342
O ×1 at 0.6671 0.0000 0.9141
O ×1 at 0.4507 0.0000 0.4640
Volume 199.5 Å³ per formula unit, formation energy -1020 kcal/mol

Ba3CdNb2O9
Space group P-3m1 (No. 164), 15 atoms in the conventional cell
Cell: a = 5.854 Å, c = 7.229 Å
Ba ×1 at 0.0000 0.0000 0.0000
Ba ×2 at 0.3333 0.6667 0.6680
Nb ×2 at 0.3333 0.6667 0.1705
Cd ×1 at 0.0000 0.0000 0.5000
O ×6 at 0.1762 0.8238 0.3144
O ×3 at 0.5000 0.0000 0.0000
Volume 214.6 Å³ per formula unit, formation energy -1041 kcal/mol
Same arrangement of atoms: Ba3MgNb2O9, Ba3CaTa2O9, Ba3ZnTa2O9, Ba3NiNb2O9

BaCdO2
Space group Pnma (No. 62), 16 atoms in the conventional cell
Cell: a = 6.132 Å, b = 3.639 Å, c = 11.893 Å
Ba ×4 at 0.3959 0.7500 0.8578
Cd ×4 at 0.9056 0.2500 0.8928
O ×4 at 0.2792 0.7500 0.5185
O ×4 at 0.8581 0.7500 0.2486
Volume 66.3 Å³ per formula unit, formation energy -198 kcal/mol

-----

## Crystal structure (computed, machine-learned potential, ±3 kJ/mol per atom)

### Li2MnP2O7
Space group Imma (No. 74), 48 atoms in the conventional cell
Cell: a = 7.694 Å, b = 12.468 Å, c = 5.854 Å
Li ×8 at 0.3200 0.5000 0.5000; neighbours 4 O at 1.92–2.04 Å
Mn ×4 at 0.2500 0.7500 0.7500; neighbours 4 O at 2.06 Å
P ×8 at 0.5000 0.6348 0.1162; neighbours 4 O at 1.49–1.61 Å
O ×16 at 0.3363 0.6315 0.9687; neighbours 1 P at 1.53 Å, 1 Li at 2.04 Å, 1 Mn at 2.06 Å
O ×8 at 0.5000 0.5533 0.3022; neighbours 1 P at 1.49 Å, 2 Li at 1.92 Å
O ×4 at 0.5000 0.7500 0.2423; neighbours 2 P at 1.61 Å
Volume 140.4 Å³ per formula unit, formation energy -2930 kJ/mol

## Crystal structures

### LiMnP2O7
Space group P1 (No. 1), 88 atoms in the conventional cell
Cell: a = 9.502 Å, b = 9.647 Å, c = 10.825 Å, α = 98.94 °, β = 90.54 °, γ = 90.18 °
Li: neighbours 4 to 5 O at 1.78–2.36 Å
Mn: neighbours 6 O at 1.86–2.66 Å
P: neighbours 4 O at 1.46–1.60 Å
O: neighbours 1 to 2 P at 1.46–1.60 Å, 0 to 2 Li at 1.78–2.36 Å, 0 to 2 Mn at 1.86–2.66 Å
Volume 122.5 Å³ per formula unit, formation energy -2558 kJ/mol

### LiMnP2O7
Space group C2 (No. 5), 22 atoms in the conventional cell
Cell: a = 6.654 Å, b = 7.972 Å, c = 4.517 Å, β = 107.10 °
Li ×2 at 0.5000 0.2499 0.0000; neighbours 4 O at 1.97–2.05 Å
Mn ×2 at 0.5000 0.6269 0.0000; neighbours 6 O at 1.88–2.20 Å
P ×4 at 0.2999 0.9631 0.5912; neighbours 4 O at 1.50–1.59 Å
O ×2 at 0.5000 0.0271 0.5000; neighbours 2 P at 1.59 Å
O ×4 at 0.7332 0.0945 0.1895; neighbours 1 P at 1.50 Å, 1 Li at 1.97 Å, 1 Mn at 2.20 Å
O ×4 at 0.1245 0.9482 0.2838; neighbours 1 P at 1.53 Å, 1 Mn at 1.93 Å, 1 Li at 2.05 Å
O ×4 at 0.3390 0.7895 0.7308; neighbours 1 P at 1.51 Å, 1 Mn at 1.88 Å
Volume 114.5 Å³ per formula unit, formation energy -2628 kJ/mol

### LiMn3P3O13
Space group P2_1/m (No. 11), 40 atoms in the conventional cell
Cell: a = 7.279 Å, b = 6.109 Å, c = 10.341 Å, β = 100.13 °
Li ×2 at 0.1370 0.2500 0.1385; neighbours 5 O at 1.93–2.29 Å
*/

So, did some of the above sound familiar to you? Don't worry, that's normal. All teams struggle with the issues I mentioned above. But the best teams have found ways to deal with those issues quickly and move on. And even the best teams have to work constantly on improving in handling those issues. And when some of the above sounded familiar to you, you now know where you can start to improve. But improvement does not come for free. So, is it worth investing money? What return on investment can you expect?

Software is expensive

All right, everybody knows this. Software development is expensive. The salaries of the developers, office space, equipment, software licenses - This means that even a relatively small team can cost a high six figure amount per year. And there are probably more costs in your organization that are part of your development costs: Managers, HR, controlling, ... all work (partly) for your software development organization. So the real cost of a small team is probably in the low seven figures per year. What if your developers understood only a little bit better what your users needed? You would produce more user valued functionality and spend less time on re-work. This means you could also produce customer valued features faster! What if only a little less defects would escape into production? You would spend less time finding and fixing defects, and you'd have more time to work on user valued things. Also, support would be cheaper. And your users would trust you more, recommend your software to others, and work more effectively. What if your software architecture and design allowed your developers to add new features in a quick and safe way? You would face less defects because developers could better judge the side effects of their actions. And the predictability of your output would improve considerably. So if you could improve only by a few percent, that's a few percent of seven figures per year: Still a lot of money!

The problem with the blind spot

All right, let's start improving! You just have to pick some area and try to become better. Can you do this on your own? Maybe you can. But you'll face a serious impediment: Teams that have been working together for some time develop blind spots. After a while, you stop caring about small inefficiencies. You just live with them. You probably don't see all the little hand-offs and communication issues that happen within your team. And you don't care about all the things that seem to be outside of your control. I experienced this myself a couple of times. When I came to a new team, I often had lots of ideas for things we could try. But after working with a team full time for a year, very few new ideas came to my mind. I was too involved with the team - I had developed the same blind spots. On the other hand, I once came to a scrum team who had been working together for several years. Everything they did was routine. The held regular retrospectives, but only minor improvements came up. They thought there was not much left to improve. I was new and wanted to find out how they worked, so I asked a lot of questions about how they did things. And after some time, a very experienced developer said "Maybe we should find out why we do things the way we do, and if that's really the best way". From there we could start to change things and improve again. Sometimes you just need a little nudge. And sometimes somebody from the outside, who is not a part of your organization, can show you a perspective that you fail to see from the inside.

/*
Lowest-energy products of mixtures of solids, 0 K (computed)

3 AgBr + La = 3 Ag + LaBr3   -603 ± 13 kJ/mol
MoTe2 + Li2Te: no products of lower energy found
2 TlI3 + 2 Co = CoI2 + Tl2CoI4   -165 ± 19 kJ/mol
K2Se + Sb2Se3 = 2 KSbSe2   -99 ± 20 kJ/mol
BeO + In: no products of lower energy found
3 ReO2 + 2 W = 3 Re + 2 WO3   -362 ± 20 kJ/mol

Reaction energies between solids at 0 K

4 AgBr + HfI4 -> 4 AgI + HfBr4   -86 ± 9 kJ/mol
6 CsBr + Nd2Se3 -> 3 Cs2Se + 2 NdBr3   659 ± 50 kJ/mol
3 BeS + Ga2O3 -> 3 BeO + Ga2S3   -379 ± 20 kJ/mol
2 ScI3 + Nd2S3 -> Sc2S3 + 2 NdI3   -85 ± 30 kJ/mol
3 ZnSe + 2 GdCl3 -> 3 ZnCl2 + Gd2Se3   261 ± 40 kJ/mol
ScBr3 + NdN -> ScN + NdBr3   -238 ± 20 kJ/mol
3 CaO + Lu2S3 -> 3 CaS + Lu2O3   -309 ± 20 kJ/mol
3 BaSe + Lu2Te3 -> 3 BaTe + Lu2Se3   -92 ± 30 kJ/mol

* * *

Relaxed crystal structures (computed, machine-learned potential, ±1.5 kcal/mol per atom)

### LiBeO3
Space group Pm-3m (No. 221), 5 atoms in the conventional cell
Cell: a = 3.477 Å
Li ×1 at 0.5000 0.5000 0.5000; neighbours 12 O at 2.46 Å
Be ×1 at 0.0000 0.0000 0.0000; neighbours 6 O at 1.74 Å
O ×3 at 0.0000 0.0000 0.5000; neighbours 2 Be at 1.74 Å, 4 Li at 2.46 Å
Volume 42.0 Å³ per formula unit, formation energy -111 kcal/mol
Same arrangement of atoms: BiReO3, CsEuCl3, CaZrO3, InSiO3

### MgCo2Si4O12
Space group C2 (No. 5), 38 atoms in the conventional cell
Cell: a = 9.801 Å, b = 10.787 Å, c = 4.842 Å, β = 111.75 °
Mg ×2 at 0.5000 0.7603 0.5000; neighbours 4 O at 1.85–2.01 Å
Co ×2 at 0.5000 0.2867 0.0000; neighbours 4 O at 1.77–2.01 Å
Co ×2 at 0.5000 0.4973 0.5000; neighbours 4 O at 1.85 Å
Si ×4 at 0.2907 0.1000 0.4996; neighbours 4 O at 1.61–1.63 Å
Si ×4 at 0.2890 0.9396 0.9943; neighbours 4 O at 1.54–1.70 Å
O ×4 at 0.3349 0.9798 0.7162; neighbours 2 Si at 1.62 Å
O ×4 at 0.6808 0.0645 0.7980; neighbours 2 Si at 1.61–1.64 Å
O ×4 at 0.3831 0.2223 0.6575; neighbours 1 Si at 1.62 Å, 1 Co at 1.77 Å
O ×4 at 0.6374 0.8187 0.8519; neighbours 1 Si at 1.54 Å, 1 Mg at 1.85 Å
O ×4 at 0.1048 0.9157 0.8513; neighbours 1 Si at 1.70 Å, 2 Co at 1.85–2.01 Å
O ×4 at 0.6155 0.6195 0.4214; neighbours 1 Si at 1.63 Å, 1 Co at 1.87 Å, 1 Mg at 2.01 Å
Volume 237.7 Å³ per formula unit, formation energy -1098 kcal/mol

### ThOs2Ge2
Space group I4/mmm (No. 139), 10 atoms in the conventional cell
Cell: a = 4.263 Å, c = 9.933 Å
Th ×2 at 0.0000 0.0000 0.0000; neighbours 10 Ge at 3.27–3.70 Å, 8 Os at 3.27 Å, 4 Th at 4.26 Å
Ge ×4 at 0.5000 0.5000 0.8720; neighbours 4 Os at 2.45 Å, 1 Ge at 2.54 Å, 5 Th at 3.27–3.70 Å
Os ×4 at 0.0000 0.5000 0.7500; neighbours 4 Ge at 2.45 Å, 4 Os at 3.01 Å, 4 Th at 3.27 Å
Volume 90.3 Å³ per formula unit, formation energy -56 kcal/mol
Same arrangement of atoms: NdPd2Si2, SmPd2Ga2, YbOs2Si2, ThRu2Si2

### LiH6ClO7
Space group P6_3mc (No. 186), 30 atoms in the conventional cell
Cell: a = 7.591 Å, c = 5.335 Å
Li ×2 at 0.0000 0.0000 0.2783; neighbours 6 O at 2.08 Å
H ×12 at 0.3322 0.2674 0.5342; neighbours 1 O at 0.97 Å
Cl ×2 at 0.3333 0.6667 0.4981; neighbours 4 O at 1.43 Å
O ×6 at 0.2434 0.1217 0.5283; neighbours 2 H at 0.97 Å, 2 Li at 2.08 Å
O ×6 at 0.8731 0.4365 0.0907; neighbours 1 Cl at 1.44 Å
O ×2 at 0.6667 0.3333 0.7296; neighbours 1 Cl at 1.43 Å
Volume 133.1 Å³ per formula unit, formation energy -336 kcal/mol
Same arrangement of atoms: LiMnH6O7, LiH6BrO7, LiTcH6O7
*/

How can I help you?

As a consultant: I can show you ways how to better understand what your users and customers need and to better capture that knowledge for your developers. You will know exactly what is needed and when development is done. You will spend more time on customer valued features and less time on re-work. I can work with your development teams to improve how they work together. There will be less communication problems and less busy-work. We will work on making it easier for your teams to work with other stakeholders - Users, operations, management, ... Everybody involved in creating software will spend more time working together and working with the rest of your organization. As a trainer: Your teams want to learn how to create better software and how to create software better? I can work with them on improving their development skills. I can show them how to create high quality software, deliver often and keep the architecture and design up to date. This will save you money in the long run because the pace and predictability of your software development organization will remain high. Down in the trenches: I can work with your teams on the code, adding features, adding tests, improving test quality, refactoring your code and improving your design. By doing this, I will help your team to improve your code and develop the software, and I will show them ways how they can do it on their own. I can help you save money by developing software more efficiently. And I can help you make money by better capturing what the user wants and delivering value earlier.


Learn more about how working with me could look like.

Picture of David Tanzer

My name is David Tanzer and I have been working as an independent software consultant since 2006. I help my clients to develop software right and to develop the right software as a trainer, coach and consultant. I speak at conferences (like W-JAX, Con-Fess, Droidcon, the DOAG conference, Herbstcampus and others) and write a blog about software development.